Friday 29 May 2020

The piece is interrupted here by a table of results:
<<<
Computed conformers (isolated molecules, atoms numbered as in the SMILES, hydrogens last, ±0.4 kJ/mol)

C=C[C@@H](N/C=C/C1CC1)[N+](=O)[O-]:

| conformer | shape | ΔE (kJ/mol) |
| --- | --- | --- |
| 1 | C1-C2-C3-N4 133°; C2-C3-N4-C5 -178°; C3-N4-C5-C6 7°; C5-C6-C7-C8 -147°; C2-C3-N10-O11 -80° | 0.00 |
| 2 | C1-C2-C3-N4 16°; C2-C3-N4-C5 -175°; C3-N4-C5-C6 9°; C5-C6-C7-C8 -27°; C2-C3-N10-O11 85° | 1.49 |
| 3 | C1-C2-C3-N4 14°; C2-C3-N4-C5 -171°; C3-N4-C5-C6 -132°; C5-C6-C7-C8 -144°; C2-C3-N10-O11 -95° | 1.51 |
| 4 | C1-C2-C3-N4 135°; C2-C3-N4-C5 -179°; C3-N4-C5-C6 9°; C5-C6-C7-C8 102°; C2-C3-N10-O11 -80° | 2.31 |
| 5 | C1-C2-C3-N4 133°; C2-C3-N4-C5 -175°; C3-N4-C5-C6 -143°; C5-C6-C7-C8 93°; C2-C3-N10-O11 -78° | 7.03 |

CC[C@@H](N)Cc1nnc(O[C@@](C#N)(COC)NC(C)=O)cc1Br:

| conformer | shape | ΔE (kJ/mol) |
| --- | --- | --- |
| 1 | C1-C2-C3-N4 -65°; C2-C3-N4-H30 165°; C2-C3-C5-C6 163°; C3-C5-C6-N7 92°; N8-C9-O10-C11 51°; hydrogen bond N17-H···N8 2.07 Å | 0.00 |
| 2 | C1-C2-C3-N4 -63°; C2-C3-N4-H30 -173°; C2-C3-C5-C6 175°; C3-C5-C6-N7 -72°; N8-C9-O10-C11 4° | 0.07 |
| 3 | C1-C2-C3-N4 60°; C2-C3-N4-H30 164°; C2-C3-C5-C6 166°; C3-C5-C6-N7 92°; N8-C9-O10-C11 -57°; hydrogen bond N17-H···N8 1.97 Å | 3.39 |
| 4 | C1-C2-C3-N4 170°; C2-C3-N4-H30 60°; C2-C3-C5-C6 173°; C3-C5-C6-N7 96°; N8-C9-O10-C11 63°; hydrogen bond N17-H···N8 2.05 Å | 4.36 |
| 5 | C1-C2-C3-N4 172°; C2-C3-N4-H30 67°; C2-C3-C5-C6 176°; C3-C5-C6-N7 -10°; N8-C9-O10-C11 90° | 5.10 |

CC(C)(S)CBr:

| conformer | shape | ΔE (kJ/mol) |
| --- | --- | --- |
| 1 | C1-C2-S4-H13 54°; C1-C2-C5-Br6 62° | 0.00 |
| 2 | C1-C2-S4-H13 64°; C1-C2-C5-Br6 -59° | 2.59 |
| 3 | C1-C2-S4-H13 -174°; C1-C2-C5-Br6 -57° | 9.35 |

CSc1nc(O)cs1:

| conformer | shape | ΔE (kJ/mol) |
| --- | --- | --- |
| 1 | C1-S2-C3-N4 0°; N4-C5-O6-H12 0° | 0.00 |
| 2 | C1-S2-C3-N4 -1°; N4-C5-O6-H12 -180° | 11.23 |

CC(C)(C)[C@@]12C[C@@H](Br)[C@]1(Sc1ccccc1)C2:

| conformer | shape | ΔE (kJ/mol) |
| --- | --- | --- |
| 1 | C1-C2-C5-C6 175°; C7-C9-S10-C11 -96°; C9-S10-C11-C12 -157° | 0.00 |
| 2 | C1-C2-C5-C6 -64°; C7-C9-S10-C11 -88°; C9-S10-C11-C12 64° | 0.95 |
| 3 | C1-C2-C5-C6 57°; C7-C9-S10-C11 -87°; C9-S10-C11-C12 -105° | 1.03 |
| 4 | C1-C2-C5-C6 -61°; C7-C9-S10-C11 97°; C9-S10-C11-C12 115° | 11.09 |
| 5 | C1-C2-C5-C6 66°; C7-C9-S10-C11 66°; C9-S10-C11-C12 76° | 11.20 |

CC(C)(C)[C@@]12C[C@H](Br)[C@]1(Sc1ccccc1)C2:

| conformer | shape | ΔE (kJ/mol) |
| --- | --- | --- |
| 1 | C1-C2-C5-C6 -62°; C7-C9-S10-C11 -115°; C9-S10-C11-C12 31° | 0.00 |
| 2 | C1-C2-C5-C6 -61°; C7-C9-S10-C11 -116°; C9-S10-C11-C12 -145° | 0.05 |
| 3 | C1-C2-C5-C6 -176°; C7-C9-S10-C11 49°; C9-S10-C11-C12 -78° | 2.67 |
>>>
The piece goes on here.
Battery Status

[numbers from a calculation, not part of this piece]
~~~
Distorted molecules, calculated positions (Å) and forces (kcal/mol/Å, ±0.2). Atoms in the order of the SMILES, hydrogens last

CSC1=NNCC1:

Energy above the relaxed shape: 20.9 kcal/mol

atom	x (Å)	y (Å)	z (Å)	Fx (kcal/mol/Å)	Fy (kcal/mol/Å)	Fz (kcal/mol/Å)
C1	-2.627	-0.927	0.500	-46.6	0.0	-57.6
S2	-1.834	0.613	0.733	22.8	32.5	4.7
C3	-0.195	0.325	0.049	-75.1	-21.2	39.5
N4	0.063	-0.827	-0.415	55.7	-1.8	-18.7
N5	1.478	-0.710	-0.891	-73.1	22.5	-26.7
C6	2.074	0.377	-0.234	-20.2	62.2	18.0
C7	0.817	1.358	0.096	43.4	-22.4	-112.8
H8	-2.113	-1.713	0.948	14.3	-28.8	26.6
H9	-3.732	-0.881	0.755	35.9	3.3	1.7
H10	-2.584	-1.145	-0.593	-3.3	1.5	15.9
H11	1.918	-1.566	-0.833	20.5	-46.3	10.2
H12	2.396	0.171	0.739	25.0	-18.4	36.4
H13	2.876	0.853	-0.798	-5.0	0.3	-1.5
H14	0.656	1.972	-0.837	1.7	-4.8	20.6
H15	0.898	1.998	0.899	4.0	21.4	43.8

NC(=O)[C@@H]1CC[C@H]1c1ccccc1:

Energy above the relaxed shape: 6.8 kcal/mol

atom	x (Å)	y (Å)	z (Å)	Fx (kcal/mol/Å)	Fy (kcal/mol/Å)	Fz (kcal/mol/Å)
N1	2.658	-0.069	0.756	134.4	99.5	-59.5
C2	2.561	0.616	-0.469	-15.7	-19.1	18.4
O3	3.370	1.417	-0.892	-1.1	-9.4	12.6
C4	1.288	0.262	-1.191	0.7	2.4	-4.0
C5	0.939	1.001	-2.490	-1.0	-1.2	0.4
C6	-0.531	1.042	-2.014	0.6	0.5	0.2
C7	-0.027	0.822	-0.566	-0.1	0.3	-0.5
C8	-0.787	-0.023	0.406	-0.1	0.4	1.0
C9	-1.258	-1.290	0.052	-0.1	-0.5	-0.6
C10	-1.944	-2.077	0.969	0.0	-0.1	0.7
C11	-2.169	-1.612	2.262	0.1	0.0	-0.8
C12	-1.702	-0.356	2.629	0.4	0.1	-0.6
C13	-1.017	0.429	1.706	-0.2	0.0	0.1
H14	3.466	0.278	1.322	-33.0	-18.9	-11.9
H15	1.956	-0.538	1.130	-84.5	-54.0	44.5
H16	1.208	-0.820	-1.305	0.0	-0.2	0.1
H17	1.400	1.986	-2.489	0.0	0.5	-0.2
H18	1.158	0.500	-3.427	0.0	0.0	-0.4
H19	-1.090	0.176	-2.366	-0.1	-0.1	-0.1
H20	-1.109	1.943	-2.201	-0.2	-0.1	0.0
H21	0.196	1.790	-0.114	-0.1	-0.1	0.1
H22	-1.090	-1.666	-0.949	-0.1	0.1	0.3
H23	-2.304	-3.053	0.676	0.0	0.1	0.0
H24	-2.703	-2.223	2.974	0.0	-0.2	0.1
H25	-1.872	0.015	3.630	-0.1	0.1	0.3
H26	-0.657	1.409	1.994	0.0	0.0	0.1
~~~
Back to the piece.
Your MacBook's battery is likely the principal segment you'll have to supplant in your PC. While Apple makes dependable machines, current battery innovation implies that most cells just last a couple of years before their ability genuinely lessens. A battery substitution is an extraordinary method to inhale some life into an old MacBook Repair. Here are your choices for a MacBook battery substitution, and how you realize it's an ideal opportunity to do as such. To begin with, you should check your MacBook's battery status to check whether it's the ideal opportunity for a substitution. The most straightforward approach to check to do this is by holding the Option key and tapping on the battery rate symbol in the menu bar at the highest point of your screen. 

Macintosh in 2015 and 2016 presented refreshed consoles for its MacBook and MacBook Pro, appearing new butterfly keys with home switches underneath each key that limit thickness while likewise giving a wonderful press under the fingers. Lamentably, MacBook Repair consoles are exceptionally dubious and have been gotten out as one of the organization's most exceedingly awful plan choices because of their inclination for disappointment because of little particulates like morsels or warmth issues. All butterfly consoles in MacBook Pro, MacBook, and MacBook Air models presented somewhere in the range of 2016 and 2019 (and 2015 on account of the MacBook) have butterfly keys that could be defenseless against disappointment. 
Mac in 2019 started eliminating the butterfly console, and as of May 2020, it is not, at this point being used in new MacBook Air and MacBook Pro models, however more established machines will keep on encountering issues as these can't be refreshed with the new scissor switch systems. Butterfly keys utilize a butterfly component that is not quite the same as the scissor system utilized for conventional consoles. It's known as a butterfly instrument in light of the fact that the parts underneath the key takes after a butterfly's wings, with a pivot in the middle instead of covering like some scissors. MacBook Repair traded to a butterfly component to make a more slender console, which is conceivable in light of the fact that each key moves less when squeezed so less space is required. The console gives a delightful measure of movement and dependability when each key is squeezed, yet sadly, the dainty butterfly instrument can get stuck up with pieces, dust, and different particulates, bringing about keys that don't press appropriately, keys that skip keystrokes, or keys that recurrent letters.